Media Monkey Rocks

## Relaxed crystal structure (calculated, from a machine-learned potential, ±0.03 eV/atom)

ZnBi6P2O15
Space group C2 (No. 5), 96 atoms in the conventional cell
Cell: a = 15.104 Å, b = 5.415 Å, c = 16.941 Å, β = 104.59 °
Zn ×4 at 0.6887 0.6990 0.2674; neighbours 4 O at 1.89–2.07 Å
Bi ×4 at 0.2084 0.6816 0.8912; neighbours 7 O at 2.17–2.89 Å
Bi ×4 at 0.5719 0.6979 0.4243; neighbours 7 O at 2.22–2.82 Å
Bi ×4 at 0.4754 0.6959 0.0940; neighbours 5 O at 2.10–2.59 Å
Bi ×4 at 0.5303 0.2483 0.2438; neighbours 7 O at 2.19–2.81 Å
Bi ×4 at 0.8554 0.2217 0.2570; neighbours 7 O at 2.16–2.86 Å
Bi ×4 at 0.9040 0.6963 0.4112; neighbours 5 O at 2.20–2.59 Å
P ×4 at 0.7179 0.1872 0.3982; neighbours 4 O at 1.52–1.56 Å
P ×4 at 0.3622 0.1290 0.9224; neighbours 4 O at 1.52–1.56 Å
O ×4 at 0.4675 0.9273 0.3404; neighbours 4 Bi at 2.21–2.72 Å
O ×4 at 0.4329 0.6163 0.7916; neighbours 1 Zn at 1.91 Å, 2 Bi at 2.12–2.19 Å
O ×4 at 0.7152 0.0421 0.1522; neighbours 1 P at 1.56 Å, 2 Bi at 2.47–2.59 Å
O ×4 at 0.3553 0.9642 0.9947; neighbours 1 P at 1.54 Å, 3 Bi at 2.59–2.89 Å
O ×2 at 0.5000 0.4558 0.5000; neighbours 4 Bi at 2.29 Å
O ×4 at 0.4804 0.4308 0.3398; neighbours 4 Bi at 2.19–2.58 Å
O ×4 at 0.3257 0.4060 0.6582; neighbours 1 P at 1.56 Å, 1 Zn at 2.07 Å, 2 Bi at 2.53–2.82 Å
O ×4 at 0.5985 0.9011 0.8390; neighbours 4 Bi at 2.10–2.81 Å
O ×4 at 0.3525 0.4013 0.9410; neighbours 1 P at 1.52 Å, 1 Bi at 2.61 Å
O ×4 at 0.4078 0.4146 0.1622; neighbours 4 Bi at 2.17–2.57 Å
O ×4 at 0.2052 0.6004 0.7642; neighbours 1 Zn at 1.89 Å, 2 Bi at 2.18–2.24 Å
O ×4 at 0.4545 0.0834 0.9000; neighbours 1 P at 1.55 Å, 2 Bi at 2.34–2.66 Å
O ×4 at 0.3221 0.1855 0.5281; neighbours 1 P at 1.52 Å, 1 Bi at 2.59 Å
O ×2 at 0.5000 0.9651 0.5000; neighbours 4 Bi at 2.20–2.37 Å
O ×4 at 0.8226 0.2071 0.4161; neighbours 1 P at 1.54 Å, 2 Bi at 2.77–2.86 Å
O ×4 at 0.3144 0.9490 0.6522; neighbours 1 P at 1.56 Å, 1 Zn at 1.93 Å, 1 Bi at 2.76 Å
Volume 335.2 Å³ per formula unit, formation energy -1.723 eV/atom


Relaxed crystal structures (calculated, ±0.03 eV/atom)

### SbNSF5
Space group P2_1/c (No. 14), 128 atoms in the conventional cell
Cell: a = 8.381 Å, b = 16.023 Å, c = 15.435 Å, β = 101.47 °
Sb ×4 at 0.0578 0.7539 0.2572; neighbours 6 F at 1.87 Å
Sb ×4 at 0.3836 0.0208 0.7035; neighbours 6 F at 1.86–1.95 Å
Sb ×4 at 0.3742 0.1660 0.0304; neighbours 6 F at 1.85–1.95 Å
Sb ×4 at 0.4757 0.2176 0.3200; neighbours 4 F at 1.90–2.27 Å
S ×4 at 0.9539 0.9934 0.8595; neighbours 2 N at 1.55 Å
S ×4 at 0.1299 0.8851 0.0093; neighbours 2 N at 1.55 Å
S ×4 at 0.0411 0.8684 0.5090; neighbours 2 N at 1.55 Å
S ×4 at 0.1948 0.0121 0.4312; neighbours 2 N at 1.55 Å
N ×4 at 0.0946 0.4116 0.9520; neighbours 2 S at 1.55 Å
N ×4 at 0.8846 0.4310 0.4036; neighbours 2 S at 1.56 Å
N ×4 at 0.8497 0.0758 0.5381; neighbours 2 S at 1.56 Å
N ×4 at 0.9492 0.4265 0.5794; neighbours 2 S at 1.55 Å
F ×4 at 0.6011 0.4816 0.2621; neighbours 1 Sb at 1.87 Å
F ×4 at 0.6227 0.8651 0.8520; neighbours 1 Sb at 1.88 Å
F ×4 at 0.8357 0.7634 0.7580; neighbours 1 Sb at 1.88 Å
F ×4 at 0.4942 0.7421 0.9359; neighbours 1 Sb at 1.85 Å
F ×4 at 0.1880 0.2307 0.0287; neighbours 1 Sb at 1.87 Å
F ×4 at 0.6343 0.6929 0.5936; neighbours 2 Sb at 1.95–2.27 Å
F ×4 at 0.9215 0.1381 0.2549; neighbours 1 Sb at 1.88 Å
F ×4 at 0.1688 0.0152 0.6371; neighbours 1 Sb at 1.89 Å
F ×4 at 0.5490 0.5230 0.9051; neighbours 1 Sb at 1.87 Å
F ×4 at 0.3736 0.3602 0.8840; neighbours 1 Sb at 1.90 Å
F ×4 at 0.6241 0.6369 0.7912; neighbours 1 Sb at 1.86 Å

Media Monkey Screenshot

Media Monkey Screenshot

No, really, it does. Like a hurricane even. I found this nifty media player and manager while looking for something to replace iTunes. WinAmp used to be a cool product, but recent versions leave me flat. I tried others and ended up choosing Media Monkey after I found it. Not only is it an awesome media manager, but it can sync to your iPod as well. I couldn’t get rid of iTunes altogether because I get books from Audible, and the DRM is tied to iTunes, but I still like Media Monkey for everything else. I liked it enough that I bought the gold version, it’s a great tool. Check out their website at and give it a test drive.  I bet you will dig it as much as I do!

-- calculated results --
~~~
## Polymorphs of LiBa2Mn2P4O14 (calculated, ±15 kJ/mol)

a) P1, 310.4 Å³ per formula unit, relative energy 71.4 kJ/mol; a = 5.452 Å, b = 7.437 Å, c = 7.906 Å, α = 103.7 °, β = 92.8 °, γ = 92.7 °
   Ba: 10 O at 2.72–3.15 Å
   Li: 3 O at 1.94–1.98 Å
   Mn: 5 O at 2.07–2.37 Å
   P: 4 O at 1.50–1.64 Å
   O: 1 to 2 P at 1.50–1.64 Å, 0 to 2 Mn at 2.07–2.37 Å, 0 to 3 Ba at 2.72–3.15 Å, 0 to 1 Li at 1.94–1.98 Å
b) P1, 316.1 Å³ per formula unit, relative energy 13.7 kJ/mol; a = 5.171 Å, b = 7.572 Å, c = 8.635 Å, α = 69.8 °, β = 85.7 °, γ = 86.3 °
   Ba: 10 O at 2.67–3.22 Å
   Li: 4 O at 1.90–2.06 Å
   Mn: 5 O at 2.12–2.36 Å
   P: 4 O at 1.49–1.64 Å
   O: 1 to 2 P at 1.49–1.64 Å, 0 to 1 Li at 1.90–2.06 Å, 0 to 2 Mn at 2.12–2.36 Å, 0 to 2 Ba at 2.67–3.22 Å
c) P1, 297.0 Å³ per formula unit, relative energy 15.3 kJ/mol; a = 5.583 Å, b = 7.327 Å, c = 7.740 Å, α = 79.7 °, β = 72.6 °, γ = 89.0 °
   Ba: 10 O at 2.68–3.61 Å
   Li: 4 O at 1.98–2.14 Å
   Mn: 5 O at 2.07–2.32 Å
   P: 4 O at 1.50–1.62 Å
   O: 1 to 2 P at 1.50–1.62 Å, 0 to 1 Li at 1.98–2.14 Å, 0 to 1 Mn at 2.07–2.32 Å, 0 to 3 Ba at 2.68–3.61 Å
d) P1, 322.4 Å³ per formula unit, relative energy 0.0 kJ/mol; a = 5.180 Å, b = 7.602 Å, c = 8.932 Å, α = 113.2 °, β = 92.4 °, γ = 92.3 °
   Ba: 10 O at 2.67–3.40 Å
   Li: 4 O at 1.85–1.97 Å
   Mn: 5 O at 2.08–2.44 Å
   P: 4 O at 1.50–1.62 Å
   O: 1 to 2 P at 1.50–1.62 Å, 0 to 2 Mn at 2.08–2.44 Å, 0 to 2 Ba at 2.67–3.40 Å, 0 to 1 Li at 1.85–1.97 Å


## Polymorphs of LiBa2Ni2O6 (±1.7 kcal/mol)

A) Cm, 138.5 Å³ per formula unit, energy above the lowest 27.2 kcal/mol; a = 9.854 Å, b = 5.367 Å, c = 6.921 Å, β = 130.8 °
   Ba: 9 to 11 O at 2.52–3.32 Å
   Li: 5 O at 1.83–2.23 Å
   Ni: 5 to 6 O at 1.84–1.98 Å
   O: 1 to 2 Ni at 1.84–1.98 Å, 0 to 1 Li at 1.83–2.23 Å, 3 to 4 Ba at 2.52–3.32 Å

B) P-1, 140.3 Å³ per formula unit, energy above the lowest 0.0 kcal/mol; a = 5.002 Å, b = 5.377 Å, c = 5.807 Å, α = 111.2 °, β = 101.6 °, γ = 95.5 °
   Ba: 10 O at 2.66–3.60 Å
   Li: 4 O at 1.91–2.09 Å
   Ni: 6 O at 1.87–2.19 Å
   O: 2 Ni at 1.87–2.19 Å, 3 to 4 Ba at 2.66–3.60 Å, 0 to 1 Li at 1.91–2.09 Å


## Polymorphs of LiBa2TbSnO6

A) Immm, 159.4 Å³ per formula unit, relative energy 0.0 kcal/mol
   Ba: 12 O at 2.88–3.30 Å
   Li: 4 O at 2.04 Å
   Tb: 6 O at 2.19–2.35 Å
   Sn: 6 O at 2.03–2.13 Å
   O: 1 Sn at 2.03–2.13 Å, 0 to 1 Li at 2.04 Å, 1 Tb at 2.19–2.35 Å, 4 Ba at 2.88–3.30 Å
B) Cm, 161.9 Å³ per formula unit, relative energy 3.8 kcal/mol
   Ba: 10 to 12 O at 2.56–3.55 Å
   Li: 3 O at 1.84–1.86 Å
   Tb: 6 O at 2.20–2.36 Å
   Sn: 6 O at 2.00–2.22 Å
   O: 0 to 1 Li at 1.84–1.86 Å, 1 Sn at 2.00–2.22 Å, 1 Tb at 2.20–2.36 Å, 3 to 4 Ba at 2.56–3.55 Å
C) Cm, 162.2 Å³ per formula unit, relative energy 11.7 kcal/mol
   Ba: 9 to 12 O at 2.64–3.51 Å
   Li: 3 O at 1.88 Å
   Tb: 6 O at 2.14–2.40 Å
   Sn: 6 O at 2.03–2.13 Å
   O: 1 Sn at 2.03–2.13 Å, 1 Tb at 2.14–2.40 Å, 3 to 4 Ba at 2.64–3.51 Å, 0 to 1 Li at 1.88 Å
~~~
-- end --

MySQL Database Backup Script

Here we go folks, I thought I would share a handy little script with you that I use to backup all of the databases on a particular Linux/UNIX server.  I do this by getting a list of the databases, and then using mysqldump to dump them all to a text file.  This seems to be the best way (short of replication) to get good clean backups of the data.  Toss it into a cron job and you can have it done automagically.  There isn’t anything yet to rotate files, but I might add that later.  Also, I am going to try and rewrite this in PERL so our Windows (and other OS’s that don’t have a shell like Bash) brethren can run this script as well.  For now though, it’s written for Bash but almost any shell would work I think.

OK, onto the script.  Continue reading

Solarum’s MySQL Reference

Heads up, I have added something that I think you will find useful.  I have added a MySQL reference to the Library!  This is more than a cheat sheet, I try to explain the things that are going on in there as we do it, so it should be a good way to not only see how to do specific things, but also understand them as well.  Check it out here and see what you think, if you see anything wrong with it or you have some tip of you own you’d like me to add, drop a line and let me know.  Enjoy!

Nice Usenet News Reader For Free

XanaNews Screenshot

XanaNews Screenshot

I was looking for a good, solid and preferably open source news reader (usenet client) whilst booted into Windows XP on my laptop earlier, and I found a dandy. I found a lightweight client called XanaNews, which although lightweight, not over burdened or bulky, it is also solid and easy to use. Throw in that it is open source and free, and it’s a nice application.

I looked at the screen shots and it looked like it was along the lines of what I wanted, so I decided to download it and give it a try.  After running the installer I easilly configured my news server (Giganews, if you aren’t using them and you want AWESOME usenet access, check these guys out! Like NOW!) and off I went, effortlessly subscribing to groups and reading posts on procmail.  That’s what I was working on at the time.

Well, I liked XanaNews so much, that I decided to install it on my main machine running Ubuntu.  I fired up Wine and ran through the same install steps and it again worked like a charm.  So now I can use this dandy little news reader on Windows and Linux.  I felt like I just had to share with everyone, because it seems like good usenet clients are hard to find unless you want to try and use something bundled into a web browser or email client which I usually don’t.  Give me an app made especially for what I want to use it for, and it’s probably going to do a better job of it every time.  Not always, but most of the time I would say.  Hope you enjoy it!

[a table of results, not part of this piece]
'''
Li9Co3P8O29 polymorphs (calculated, ±30 kJ/mol)

A) P-3c1, 546.1 Å³ per formula unit, energy above the lowest 47.3 kJ/mol; a = 9.653 Å, c = 13.532 Å
   Li: 4 to 6 O at 1.82–2.38 Å
   Co: 6 O at 1.96–2.01 Å
   P: 4 O at 1.49–1.59 Å
   O: 1 to 2 P at 1.49–1.59 Å, 0 to 1 Co at 1.96–2.01 Å, 0 to 3 Li at 1.82–2.38 Å
B) Cc, 537.6 Å³ per formula unit, energy above the lowest 27.5 kJ/mol; a = 16.532 Å, b = 9.654 Å, c = 13.478 Å, β = 91.5 °
   Li: 4 to 5 O at 1.84–2.30 Å
   Co: 6 O at 1.89–2.05 Å
   P: 4 O at 1.49–1.59 Å
   O: 1 to 2 P at 1.49–1.59 Å, 0 to 3 Li at 1.84–2.30 Å, 0 to 1 Co at 1.89–2.05 Å
C) P-3c1, 523.0 Å³ per formula unit, energy above the lowest 0.0 kJ/mol; a = 9.472 Å, c = 13.464 Å
   Li: 4 to 6 O at 1.83–2.33 Å
   Co: 6 O at 1.90 Å
   P: 4 O at 1.50–1.58 Å
   O: 1 to 2 P at 1.50–1.58 Å, 0 to 1 Co at 1.90 Å, 0 to 3 Li at 1.83–2.33 Å

-----

## Relaxed crystal structure (calculated, machine-learned potential, ±3 kJ/mol per atom)

### Na3MgNb5Si6S3O36
Space group Cc (No. 9), 216 atoms in the conventional cell
Cell: a = 15.034 Å, b = 8.691 Å, c = 22.404 Å, β = 90.37 °
Na ×4 at 0.0806 0.9276 0.5107; neighbours 5 O at 2.38–2.57 Å
Na ×4 at 0.6680 0.0132 0.8316; neighbours 6 O at 2.24–2.75 Å
Na ×4 at 0.3142 0.9371 0.1619; neighbours 7 O at 2.29–2.88 Å
Mg ×4 at 0.6686 0.9747 0.6904; neighbours 6 O at 1.94–2.54 Å
Nb ×4 at 0.4934 0.4923 0.3604; neighbours 6 O at 1.86–2.14 Å
Nb ×4 at 0.4951 0.4929 0.6416; neighbours 6 O at 1.85–2.17 Å
Nb ×4 at 0.6594 0.0065 0.9792; neighbours 6 O at 1.88–2.17 Å
Nb ×4 at 0.3336 0.0016 0.0172; neighbours 6 O at 1.86–2.16 Å
Nb ×4 at 0.3340 0.9827 0.3095; neighbours 6 O at 1.85–2.18 Å
Si ×4 at 0.8490 0.1316 0.2514; neighbours 4 O at 1.56–1.65 Å
Si ×4 at 0.6690 0.7134 0.5904; neighbours 4 O at 1.56–1.65 Å
Si ×4 at 0.5273 0.1270 0.5871; neighbours 4 O at 1.54–1.70 Å
Si ×4 at 0.4730 0.1543 0.9179; neighbours 4 O at 1.59–1.64 Å
Si ×4 at 0.3250 0.7259 0.9113; neighbours 4 O at 1.59–1.63 Å
Si ×4 at 0.1919 0.1641 0.9127; neighbours 4 O at 1.60–1.63 Å
S ×4 at 0.1426 0.1287 0.2514; neighbours 4 O at 1.43–1.49 Å
S ×4 at 0.4958 0.2044 0.2499; neighbours 4 O at 1.44–1.49 Å
S ×4 at 0.8075 0.1428 0.5848; neighbours 4 O at 1.43–1.50 Å
O ×4 at 0.1005 0.0553 0.3030; neighbours 1 S at 1.47 Å, 1 Nb at 2.14 Å
O ×4 at 0.4877 0.2988 0.3040; neighbours 1 S at 1.47 Å, 1 Nb at 2.10 Å
O ×4 at 0.4172 0.5890 0.3064; neighbours 1 Si at 1.64 Å, 1 Nb at 1.86 Å
O ×4 at 0.9087 0.9149 0.6923; neighbours 1 Si at 1.65 Å, 1 Nb at 1.86 Å
O ×4 at 0.4947 0.6982 0.6964; neighbours 1 S at 1.47 Å, 1 Nb at 2.17 Å
O ×4 at 0.0965 0.9223 0.6960; neighbours 1 S at 1.49 Å, 1 Nb at 2.04 Å
O ×4 at 0.7604 0.1015 0.6376; neighbours 1 S at 1.43 Å, 1 Mg at 2.13 Å
O ×4 at 0.6997 0.7794 0.6519; neighbours 1 Si at 1.56 Å, 1 Mg at 1.96 Å, 1 Na at 2.56 Å
O ×4 at 0.5702 0.0558 0.6436; neighbours 1 Si at 1.54 Å, 1 Mg at 1.94 Å
O ×4 at 0.5900 0.8643 0.0269; neighbours 1 Si at 1.65 Å, 1 Nb at 1.94 Å, 1 Na at 2.57 Å
O ×4 at 0.6480 0.1638 0.0364; neighbours 1 Si at 1.64 Å, 1 Nb at 1.88 Å
O ×4 at 0.7750 0.9307 0.0299; neighbours 1 S at 1.47 Å, 1 Nb at 2.17 Å
O ×4 at 0.4044 0.1485 0.9716; neighbours 1 Si at 1.59 Å, 1 Nb at 1.95 Å
O ×4 at 0.3561 0.8409 0.9645; neighbours 1 Si at 1.62 Å, 1 Nb at 1.86 Å
O ×4 at 0.2280 0.0747 0.9706; neighbours 1 Si at 1.60 Å, 1 Nb at 2.00 Å, 1 Na at 2.40 Å
O ×4 at 0.2487 0.8791 0.3532; neighbours 1 Si at 1.63 Å, 1 Nb at 1.85 Å
O ×4 at 0.3157 0.1761 0.3503; neighbours 1 Si at 1.62 Å, 1 Nb at 1.93 Å
'''
-- end --

New Feeds Foretell Patching Plagues

You may already be familiar with the feed I put up from Security Focus so you can easily get the latest news on vulnerabilities that are either already out in the wild or have the potential to be soon.  If not, check it out here.  As I am always looking to improve things, I recently added some feeds that will deliver the latest advisories for Red Hat, SuSE and Ubuntu Linux quickly and easily.  So, to recap, from here you can easily get information on the latest vulnerabilities overall, plus the latest advisories for three top Linux distros: Red Hat, SuSE, and Ubuntu. Check ’em out and look for more good stuff, as I find new ways to deliver goodness, I’ll be adding them.  Thanks.